mysteryman wrote:cicerone imposter wrote:McG wrote:
I've not seen someone so owned by a politician, well except for Frank. But we all know he really loves W, he's just trying to put up a front for his liberal friends.
Nonsense! It seems Bush still owns a whole lot of you righties no matter how stupid and incompetent he's proven himself to be.
Then why are you on this or any other Bush supporters thread?
Supporters? Funny, I'd always read the meaning of the thread title the other way. As in:
Why do you (after all he has wrought, you stupid blind bast*rd) still support George Bush?
McTag wrote:mysteryman wrote:cicerone imposter wrote:McG wrote:
I've not seen someone so owned by a politician, well except for Frank. But we all know he really loves W, he's just trying to put up a front for his liberal friends.
Nonsense! It seems Bush still owns a whole lot of you righties no matter how stupid and incompetent he's proven himself to be.
Then why are you on this or any other Bush supporters thread?
Supporters? Funny, I'd always read the meaning of the thread title the other way. As in:
Why do you (after all he has wrought, you stupid blind bast*rd) still support George Bush?
So you support him because he reminds you of yourself?
One reason that I support W
( to the extent that I do, on an ecclectic basis,
singularly NOT including his veto of stem cell research funding )
is his successful defeat of a conspiracy in the UN
to disarm the citizens of America and of the world.
Frank Apisa wrote:McGentrix wrote:
For what reason did those that fought under and died for Washington do so if not for the love of their country? Please tell me.
For hatred of country, McG.
Their "country" was England...their liege lord was George III.
They hated him and it...and fought to be rid of both.
They were rebels, McG. Those good folk who fought under George Washington were rebels. If they had lost...they would be remembered as their "country."
Get your head screwed on straight, will ya.
Love is a greater "motivator" in the positive than hate can ever be in the negative.
Sounds like again Frank, it is you who has things "twisted".
RexRed wrote:Frank Apisa wrote:McGentrix wrote:
For what reason did those that fought under and died for Washington do so if not for the love of their country? Please tell me.
For hatred of country, McG.
Their "country" was England...their liege lord was George III.
They hated him and it...and fought to be rid of both.
They were rebels, McG. Those good folk who fought under George Washington were rebels. If they had lost...they would be remembered as their "country."
Get your head screwed on straight, will ya.
Love is a greater "motivator" in the positive than hate can ever be in the negative.
Sounds like again Frank, it is you who has things "twisted".

The piece is interrupted here by calculated results:
'''
Crystal structure (computed, ±1.2 kcal/mol per atom)

### MnHC5O5
Space group C2/c (No. 15), 96 atoms in the conventional cell
Cell: a = 11.956 Å, b = 6.154 Å, c = 19.000 Å, β = 91.34 °
Mn ×8 at 0.5774 0.2434 0.6259
H ×8 at 0.5374 0.3485 0.6962
C ×8 at 0.6231 0.1180 0.5433
C ×8 at 0.9557 0.8857 0.5863
C ×8 at 0.6903 0.1276 0.6831
C ×8 at 0.9854 0.5202 0.6535
C ×8 at 0.6570 0.4997 0.6204
O ×8 at 0.6486 0.0388 0.4916
O ×8 at 0.8811 0.9793 0.5632
O ×8 at 0.7570 0.0581 0.7204
O ×8 at 0.9283 0.3862 0.6734
O ×8 at 0.7023 0.6626 0.6197
Volume 174.7 Å³ per formula unit, formation energy -204 kcal/mol


# Crystal structures (calculated, machine-learned potential, ±6 kJ/mol per atom)

NiSnH12O6F6
Space group R-3 (No. 148), 78 atoms in the conventional cell
Cell: a = 9.660 Å, c = 9.941 Å
Ni ×3 at 0.0000 0.0000 0.5000
Sn ×3 at 0.6667 0.3333 0.3333
H ×18 at 0.1594 0.9703 0.2905
H ×18 at 0.2808 0.0711 0.4041
O ×18 at 0.0101 0.1810 0.3866
F ×18 at 0.7988 0.2803 0.4476
Volume 267.8 Å³ per formula unit, formation energy -3993 kJ/mol

NiSn2H12O6F6
Space group P-1 (No. 2), 27 atoms in the conventional cell
Cell: a = 6.692 Å, b = 6.906 Å, c = 6.958 Å, α = 77.33 °, β = 71.96 °, γ = 78.97 °
Ni ×1 at 0.0000 0.0000 0.0000
Sn ×2 at 0.6642 0.6325 0.6710
H ×2 at 0.9007 0.2549 0.2547
H ×2 at 0.7388 0.7352 0.0839
H ×2 at 0.7599 0.0521 0.7480
H ×2 at 0.7834 0.0679 0.3593
H ×2 at 0.9165 0.6453 0.1937
H ×2 at 0.6508 0.1822 0.9207
O ×2 at 0.8236 0.1606 0.2296
O ×2 at 0.8294 0.7693 0.1544
O ×2 at 0.7881 0.1290 0.8369
F ×2 at 0.7173 0.9261 0.5890
F ×2 at 0.5754 0.6920 0.9656
F ×2 at 0.9649 0.5752 0.7100
Volume 295.7 Å³ per formula unit, formation energy -4023 kJ/mol

Ni3SnH12O6F6
Space group P1 (No. 1), 28 atoms in the conventional cell
Cell: a = 5.795 Å, b = 6.669 Å, c = 7.214 Å, α = 86.32 °, β = 78.10 °, γ = 89.72 °
Ni ×1 at 0.4892 0.4876 0.0047
Ni ×1 at 0.5094 0.9916 0.9915
Ni ×1 at 0.5036 0.9951 0.5069
Sn ×1 at 0.9608 0.0229 0.0257
H ×1 at 0.7428 0.7447 0.6762
H ×1 at 0.2630 0.2315 0.3282
H ×1 at 0.6958 0.3620 0.2768
H ×1 at 0.2971 0.6477 0.7480
H ×1 at 0.5064 0.7115 0.2767
H ×1 at 0.4889 0.2769 0.7304
H ×1 at 0.8250 0.5599 0.1798
H ×1 at 0.1659 0.4387 0.7960
H ×1 at 0.2620 0.8068 0.2770
H ×1 at 0.7497 0.2102 0.7141
H ×1 at 0.8627 0.7636 0.4558
H ×1 at 0.1610 0.2479 0.5504
O ×1 at 0.6736 0.4901 0.2092
O ×1 at 0.3150 0.5070 0.7971
O ×1 at 0.4278 0.8422 0.2742
O ×1 at 0.5835 0.1545 0.7263
O ×1 at 0.7150 0.7631 0.5472
O ×1 at 0.3039 0.2283 0.4523
F ×1 at 0.7841 0.1229 0.3093
F ×1 at 0.2451 0.8710 0.6997
F ×1 at 0.0151 0.7665 0.2101
F ×1 at 0.9716 0.2930 0.7338
F ×1 at 0.2994 0.2143 0.0929
F ×1 at 0.6824 0.7486 0.9097
Volume 272.3 Å³ per formula unit, formation energy -3658 kJ/mol

Np3HF12
Space group P1 (No. 1), 32 atoms in the conventional cell
Cell: a = 8.353 Å, b = 8.353 Å, c = 8.551 Å, α = 62.72 °, β = 62.72 °, γ = 87.89 °
Np ×1 at 0.9248 0.9248 0.7618
Np ×1 at 0.7430 0.3930 0.2137
Np ×1 at 0.5065 0.8905 0.6040
Np ×1 at 0.8905 0.5064 0.6041
Np ×1 at 0.3930 0.7430 0.2137
Np ×1 at 0.3093 0.3093 0.0925
H ×1 at 0.2198 0.2176 0.8694
H ×1 at 0.2957 0.2977 0.7770
F ×1 at 0.9833 0.7453 0.6304
F ×1 at 0.0340 0.3357 0.1245
F ×1 at 0.7154 0.7154 0.5427
F ×1 at 0.2155 0.9425 0.7020
F ×1 at 0.7453 0.9833 0.6304
F ×1 at 0.3588 0.5905 0.8273
F ×1 at 0.6777 0.9300 0.0223
F ×1 at 0.3356 0.0340 0.1244
F ×1 at 0.4215 0.8321 0.4192
F ×1 at 0.1173 0.1173 0.4186
F ×1 at 0.5476 0.5476 0.3451
F ×1 at 0.2746 0.4977 0.2127
F ×1 at 0.5905 0.3588 0.8273
F ×1 at 0.9425 0.2155 0.7020
'''
Back to the piece.

Try understanding what is written before you respond, Rex. If you don' sound dumber than usual. And we don't want that, do we!
Seems to me that Frank has got it right. This time. :wink:
Intrepid wrote:Seems to me that Frank has got it right. This time. :wink:
I knew if I just kept trying....
Frank Apisa wrote:Intrepid wrote:Seems to me that Frank has got it right. This time. :wink:
I knew if I just kept trying....

=====
Reaction energies between solids at 0 K (calculated, machine-learned potential)

V2O5 + 3 CdO ⟶ Cd3V2O8
Formation energies (eV): V2O5 -16.271; CdO -2.662; Cd3V2O8 -25.245.
ΔE = 1×(-25.245) − 1×(-16.271) − 3×(-2.662) ≈ -0.99 ± 0.2 eV

AlF3 + MgF2 ⟶ MgAlF5
Formation energies (eV): AlF3 -15.70; MgF2 -11.68; MgAlF5 -27.06.
ΔE = 1×(-27.06) − 1×(-15.70) − 1×(-11.68) = 0.32 ± 0.05 eV

2 Ta2O5 + K2O ⟶ K2Ta4O11
Formation energies (eV): Ta2O5 -21.479; K2O -3.628; K2Ta4O11 -51.323.
ΔE = 1×(-51.323) − 2×(-21.479) − 1×(-3.628) ≈ -4.74 ± 0.3 eV

GeO2 + 2 HgO ⟶ Hg2GeO4
Formation energies (eV): GeO2 -6.01; HgO -0.93; Hg2GeO4 -7.85.
ΔE = 1×(-7.85) − 1×(-6.01) − 2×(-0.93) = 0.02 ± 0.12 eV

Bond lengths by coordination number

bond     neighbours  average length, median (Å)  average length, middle 80% (Å)  crystals  example
V(V)–O   6           1.87                        1.85–1.89                       83        BaCaYVO6
Nb(V)–O  6           1.98                        1.95–2.00                       473       BaSrYNbO6
Ta(V)–O  6           1.98                        1.95–2.01                       488       Ba2LaTaO6

V–O: neighbours 6; average length, median 1.99 Å; average length, middle 80% 1.88–2.11 Å; crystals 2422; example SrV6O11. Nb–O: neighbours 6; average length, median 1.99 Å; average length, middle 80% 1.96–2.03 Å; crystals 2030; example Na7Ga3NbSi3P3O24. Ta–O: neighbours 6; average length, median 1.98 Å; average length, middle 80% 1.95–2.01 Å; crystals 1541; example Na3CaTa5Si3P6O36.

Lowest-energy products of mixtures of solids, 0 K

V2O5 + SnO2: no products of lower energy found
SnCl2 + Re: no products of lower energy found

Bond lengths by coordination number

| bond | neighbours | average length, median (Å) | average length, middle 80% (Å) | crystals | example |
| --- | --- | --- | --- | --- | --- |
| V–O | 4 | 1.72 | 1.70–1.80 | 1129 | LiBaNi3V2H2O10 |
| Nb–O | 4 | 1.89 | 1.84–2.04 | 51 | LiCoNbO4 |
| Ta–O | 4 | 1.91 | 1.84–2.08 | 18 | K2Ta2O5 |

Average voltages against Al, lowest structures at 0 K (±0.12 V)

composition without Al  step               Al per unit of it  voltage against Al metal (V)
VO3                     VO3 to AlVO3       0 to 1             2.30
WO4                     Al2W3O12 to AlWO4  0.67 to 1          1.95
CuS2                    CuS2 to CuAlS2     0 to 1             1.21
FeS2                    FeS2 to AlFe2S4    0 to 0.5           0.65

Polymorphs of V5O9 (±7 meV/atom)

a) P1, 140.2 Å³ per formula unit, energy above the lowest 0 meV/atom; a = 5.496 Å, b = 6.939 Å, c = 8.369 Å, α = 70.2 °, β = 74.6 °, γ = 71.7 °
   V: 6 O at 1.70–2.21 Å, 0 to 1 V at 2.76–2.80 Å
   O: 3 to 4 V at 1.70–2.21 Å

b) P-1, 140.1 Å³ per formula unit, energy above the lowest 1 meV/atom; a = 5.475 Å, b = 6.946 Å, c = 8.374 Å, α = 70.3 °, β = 74.7 °, γ = 71.7 °
   V: 6 O at 1.72–2.18 Å, 0 to 2 V at 2.79–2.87 Å
   O: 3 to 4 V at 1.72–2.18 Å

Average voltages against Li, lowest structures at 0 K (±0.19 V)

{"composition without Li": "VSiO5", "step": "Li3V2Si2O10 to Li2VSiO5", "Li per unit of it": "1.5 to 2", "voltage against Li metal (V)": "3.96"}
{"composition without Li": "VSi6O15", "step": "Li2VSi6O15 to Li3VSi6O15", "Li per unit of it": "2 to 3", "voltage against Li metal (V)": "3.03"}
{"composition without Li": "V2O5", "step": "V2O5 to LiV6O15", "Li per unit of it": "0 to 0.33", "voltage against Li metal (V)": "3.61"}
=====

You are still wrong...
What rule books says "rebels" have to be motivated by hate? They identified themselves with freedom and liberators from oppression. Freedom does not contain hate but liberation from hate.
Hate is a weak motivator, love is greater.
So now you are both wrong.
The USSR tried to rule with fear motivation and look where it got them?
You apparently stopped studying history in the 1700's...
RexRed wrote:Frank Apisa wrote:Intrepid wrote:Seems to me that Frank has got it right. This time. :wink:
I knew if I just kept trying....

You are still wrong...
What rule books says "rebels" have to be motivated by hate? They identified themselves with freedom and liberators from oppression. Freedom does not contain hate but liberation from hate.
Hate is a weak motivator, love is greater.
So now you are both wrong.
The USSR tried to rule with fear motivation and look where it got them?
You apparently stopped studying history in the 1700's...
You still do not understand what I wrote, Rex.
Get your brain fixed...and then we can talk. (Talk to your god about it!)
Whoa there, Frank. It's because they do talk to their gods that we are in such trouble in this world. Look what Bush got us into in Iraq, and them suicide bombers believe god will reward them with virgins when they are received in heaven.
cicerone imposter wrote:Whoa there, Frank. It's because they do talk to their gods that we are in such trouble in this world. Look what Bush got us into in Iraq, and them suicide bombers believe god will reward them with virgins when they are received in heaven.
You can't blame Bush on God. Unless, of course, God does make mistakes.
I'm not so sure, but at times many around the world thinks of Bush as a king.
Frank Apisa wrote:RexRed wrote:Frank Apisa wrote:Intrepid wrote:Seems to me that Frank has got it right. This time. :wink:
I knew if I just kept trying....

~~~
## Reaction energies between solids at 0 K (calculated, from a machine-learned potential)

RbBr + CuBr2 → RbCuBr3   9 ± 4 kJ/mol
3 Y2O3 + 5 Gd2O3 → 2 Gd5Y3O12   25 ± 60 kJ/mol
V2O5 + UO3 → V2UO8   -6 ± 18 kJ/mol
GaBr3 + LiBr → LiGaBr4   -22 ± 4 kJ/mol
Ta2O5 + 3 Tb2O3 → 2 Tb3TaO7   -238 ± 40 kJ/mol
3 MoO3 + La2O3 → La2Mo3O12   -296 ± 30 kJ/mol
P2O5 + 3 SrO → Sr3P2O8   -832 ± 20 kJ/mol
WO3 + 3 MgO → Mg3WO6   3 ± 16 kJ/mol
CaI2 + 2 SrI2 → Sr2CaI6   15 ± 6 kJ/mol
3 MnO2 + Na2O → Na2Mn3O7   -258 ± 19 kJ/mol


2 RbBr + ZnI2 -> 2 RbI + ZnBr2   0.07 ± 0.05 eV
2 BaF2 + HfCl4 -> 2 BaCl2 + HfF4   -2.49 ± 0.08 eV

-----

## Relaxed crystal structures (computed, ±3 kJ/mol per atom)

Li5W2O7
Space group P-1 (No. 2), 28 atoms in the conventional cell
Cell: a = 5.185 Å, b = 5.948 Å, c = 9.183 Å, α = 107.80 °, β = 90.71 °, γ = 109.04 °
Li ×2 at 0.5251 0.7972 0.0073; neighbours 6 O at 1.91–2.36 Å
Li ×2 at 0.2266 0.8863 0.4288; neighbours 6 O at 2.05–2.28 Å
Li ×2 at 0.3758 0.8138 0.7091; neighbours 6 O at 2.04–2.25 Å
Li ×2 at 0.2078 0.3908 0.4288; neighbours 6 O at 2.08–2.30 Å
Li ×2 at 0.9139 0.9992 0.8528; neighbours 6 O at 2.03–2.24 Å
W ×2 at 0.9509 0.5372 0.8811; neighbours 6 O at 1.90–2.11 Å, 1 W at 2.44 Å
W ×2 at 0.3548 0.2936 0.6991; neighbours 6 O at 1.82–2.11 Å
O ×2 at 0.2017 0.8728 0.9308; neighbours 1 W at 1.90 Å, 5 Li at 1.91–2.21 Å
O ×2 at 0.4915 0.2530 0.5049; neighbours 1 W at 1.90 Å, 5 Li at 2.05–2.11 Å
O ×2 at 0.6474 0.1914 0.7858; neighbours 2 W at 2.04 Å, 4 Li at 2.05–2.24 Å
O ×2 at 0.2236 0.3748 0.9192; neighbours 3 W at 2.03–2.11 Å, 3 Li at 2.11–2.36 Å
O ×2 at 0.0984 0.9781 0.6477; neighbours 1 W at 1.82 Å, 5 Li at 2.09–2.28 Å
O ×2 at 0.9056 0.5395 0.3367; neighbours 2 W at 1.99–2.11 Å, 4 Li at 2.04–2.30 Å
O ×2 at 0.3521 0.3609 0.2083; neighbours 2 W at 2.03–2.10 Å, 4 Li at 2.03–2.25 Å
Volume 126.5 Å³ per formula unit, formation energy -2976 kJ/mol

PtTe
Space group R-3m (No. 166), 12 atoms in the conventional cell
Cell: a = 3.946 Å, c = 19.724 Å
Te ×6 at 0.6667 0.3333 0.2340; neighbours 3 Pt at 2.60 Å
Pt ×6 at 0.3333 0.6667 0.2970; neighbours 3 Te at 2.60 Å, 3 Pt at 2.69 Å
Volume 44.3 Å³ per formula unit, formation energy -59 kJ/mol

-----

## E5Sn3 (P6_3/mcm), E = Sc, Y and La (calculated, from a machine-learned potential, ±0.05 eV/atom)

compound,a (Å),c (Å),volume per formula unit (Å³),E–Sn distance (Å),formation energy from the elements (eV/atom)
Sc5Sn3,8.364,6.036,182.8,2.88,-0.772
Y5Sn3,8.875,6.511,222.1,3.06,-0.908
La5Sn3,9.461,6.913,268.0,3.25,-0.814

## Z7Pd3 (P6_3mc), Z = La, Ce, Pr, Nd and Sm

La7Pd3: a 10.353 Å; c 6.506 Å; Z–Pd distance 2.97 Å; formation energy from the elements -0.478 eV/atom. Ce7Pd3: a 10.170 Å; c 6.329 Å; Z–Pd distance 2.92 Å; formation energy from the elements -0.479 eV/atom. Pr7Pd3: a 10.124 Å; c 6.336 Å; Z–Pd distance 2.92 Å; formation energy from the elements -0.504 eV/atom. Nd7Pd3: a 10.072 Å; c 6.311 Å; Z–Pd distance 2.91 Å; formation energy from the elements -0.509 eV/atom. Sm7Pd3: a 9.994 Å; c 6.263 Å; Z–Pd distance 2.91 Å; formation energy from the elements -0.532 eV/atom.

## E7Rh3 (P6_3mc), E = La, Ce, Pr, Nd, Sm, Tb, Dy, Ho and Er (±1.2 kcal/mol per atom)

| compound | a (Å) | c (Å) | volume per formula unit (Å³) | formation energy (kcal/mol) |
| --- | --- | --- | --- | --- |
| La7Rh3 | 10.185 | 6.467 | 290.5 | -106 |
| Ce7Rh3 | 9.909 | 6.235 | 265.1 | -117 |
| Pr7Rh3 | 9.978 | 6.286 | 271.0 | -118 |
| Nd7Rh3 | 9.935 | 6.257 | 267.4 | -119 |
| Sm7Rh3 | 9.861 | 6.176 | 260.1 | -124 |
~~~
(end of the data)

You are still wrong...
What rule books says "rebels" have to be motivated by hate? They identified themselves with freedom and liberators from oppression. Freedom does not contain hate but liberation from hate.
Hate is a weak motivator, love is greater.
So now you are both wrong.
The USSR tried to rule with fear motivation and look where it got them?
You apparently stopped studying history in the 1700's...
You still do not understand what I wrote, Rex.
Get your brain fixed...and then we can talk. (Talk to your god about it!)
I read exactly what you wrote;
You implied that our country was built on the hatred of a king. I disagree, it was built on the desire (love) for freedom.
Again it is you Frank who has twisted the situation to fit your ideology.
cicerone imposter wrote:I'm not so sure, but at times many around the world thinks of Bush as a king.
You're not sure?
Well when he is replaced by the next republican president will you be sure then? How many "elected" kings willingly give up their power after 8 years?
Now who exactly are these "people" who think Bush is a king? Nut case socialists?
Who is going to "control" all of these socialists clones drone puppet people in this utopian dream world of the radical far left? A pauper?
RexRed wrote:How many "elected" kings willingly give up their power after 8 years?
He does it willingly, really? Thanks for that info.
RexRed wrote:Question,
Who is going to control all of these socialists clones drone puppet people in this utopian dream world of the radical far left? A pauper?
Voters. Parliaments. Constituional courts. Etc etc, what ever there is in democracratic countries.
Walter, It'll be voters if the republicans don't steal the votes by the voting machine fraud.
"There certainly are potential security vulnerabilities that have arisen," said Jennifer Kerns, a spokeswoman for California's secretary of state. "But you have to be realistic about it: When you're administrating elections, there's a very low risk of any" tampering.
That ain't a "middle ground", that's Diebold propoganda.
Here's a quote from a letter sent by Diebold to states after they could no longer conceal the vulnerability problems from the public. Note the similarities to Kerns quote above:
The probability for exploiting this vulnerability to install un-authorized software that could affect an election is considered low.
You can see the full Diebold letter, and the nearly identical (word-for-word!) "Directive" from Pennsylvania officials, who struck that same "middle ground" when they had to deal with the problem just days before their recent primary elections right here.
Beyond that, the article goes on to quote Diebold spokesman/known-liar, David Bear, repeating his same old "there are no evil election officials" canard, while otherwise doing a nice job, at least, of pointing out Shamos' apparent about-face concerning the security on these machines, after he had once been an ardent supporter/defender of e-voting.
Bottom-line, however: This is not an even debate. Nor even a "debate" at all!
The Computer Scientists and Election Integrity Advocates have proven beyond a shadow of a doubt that Diebold voting machines, both optical scan and touch-screen, are hackable and unsecure. They have also been federally certified despite violating federally created standards for certification. They should be decertified immediately at the federal level on that basis alone.
The other side is not debating. They are spinning in an attempt to downplay the issue as "not all that important."
That's not a debate. That is FACT versus SPIN and coverage of these issues ought to be clear on that. Especially from Washington Post where we'd expect them to be a bit more honest than Fox "News". But perhaps it's time to simply do away that expectation once and for all.
UPDATE: While WaPo misses the point (or chooses to), the smaller papers, such as the Lakeland Florida Ledger get it right anywayÂ…
cicerone imposter wrote:Whoa there, Frank. It's because they do talk to their gods that we are in such trouble in this world. Look what Bush got us into in Iraq, and them suicide bombers believe god will reward them with virgins when they are received in heaven.
It is easier to die for Allah (PBUH) than it is to LIVE every day and every thought of one's life for Allah (PBUH). It will be the person who LIVES for Allah (PBUH) who will find paradise. The person who seeks Allah (PBUH) in death and suicide will only discover a mirage of emptiness and judgment. The flesh is justified by life and not death. Allah (PBUH) is blessed by our kindness and graciousness and not by our greed and jealousy. Allah (PBUH) is blessed by our tenderness and not our rage, our peace not terror, our love not fear and truth not hypocrisy.
Radical Islamists or anyone else who projects their own evil onto Allah (PBUH) will suffer the forfeit of their own future heavenly rewards.